Task.
Which lines further on have "Crystal" in them? List them unchanged.

Data.
____________
Relaxed crystal structures (computed, ±0.05 eV per atom)

### TmPO4
Space group I4_1/amd (No. 141), 24 atoms in the conventional cell, origin choice 2
Cell: a = 6.821 Å, c = 5.965 Å
Tm ×4 at 0.0000 0.2500 0.8750
P ×4 at 0.5000 0.2500 0.1250
O ×16 at 0.5000 0.5743 0.7139
Volume 69.4 Å³ per formula unit, formation energy -20.45 eV per formula unit
Same arrangement of atoms: DyPO4, TbVO4, TmVO4, LuPO4

### MgLa4Ti4O10
Space group P1 (No. 1), 19 atoms in the conventional cell
Cell: a = 5.627 Å, b = 5.915 Å, c = 8.596 Å, α = 71.87 °, β = 72.90 °, γ = 84.01 °
La ×1 at 0.0916 0.5957 0.7411
La ×1 at 0.8776 0.3772 0.2489
La ×1 at 0.7531 0.2330 0.6841
La ×1 at 0.3324 0.7898 0.2750
Mg ×1 at 0.4301 0.8660 0.8251
Ti ×1 at 0.9562 0.9855 0.0125
Ti ×1 at 0.4562 0.3999 0.0172
Ti ×1 at 0.3327 0.1618 0.5005
Ti ×1 at 0.6976 0.8109 0.4995
O ×1 at 0.2273 0.1551 0.0774
O ×1 at 0.8067 0.3142 0.9876
O ×1 at 0.1793 0.6671 0.0064
O ×1 at 0.7104 0.8602 0.9212
O ×1 at 0.1795 0.1379 0.7591
O ×1 at 0.7986 0.8242 0.2450
O ×1 at 0.5589 0.5744 0.7557
O ×1 at 0.4335 0.3846 0.2581
O ×1 at 0.0202 0.0061 0.4840
O ×1 at 0.0149 0.5297 0.4872
Volume 259.8 Å³ per formula unit, formation energy -53.75 eV per formula unit

### K2LaH4N5O17
Space group Fdd2 (No. 43), 232 atoms in the conventional cell
Cell: a = 11.156 Å, b = 21.214 Å, c = 12.175 Å
K ×16 at 0.3083 0.6463 0.4804
La ×8 at 0.2500 0.7500 0.9999
H ×16 at 0.7133 0.6028 0.4600
H ×16 at 0.8150 0.6080 0.5422
N ×16 at 0.0150 0.7405 0.5612
N ×16 at 0.3077 0.6748 0.7889
N ×8 at 0.2500 0.7500 0.2567
O ×16 at 0.9375 0.7004 0.5921
O ×16 at 0.4747 0.2895 0.5145
O ×16 at 0.1218 0.7323 0.5757
O ×16 at 0.3915 0.6910 0.8515
O ×16 at 0.2019 0.6884 0.8188
O ×16 at 0.3270 0.6467 0.7027
O ×16 at 0.7896 0.2962 0.2030
O ×8 at 0.2500 0.7500 0.3578
O ×16 at 0.7373 0.6263 0.5248
Volume 360.2 Å³ per formula unit, formation energy -31.28 eV per formula unit

### LiH4CNSO2
Space group Pnma (No. 62), 40 atoms in the conventional cell
Cell: a = 5.661 Å, b = 8.039 Å, c = 9.565 Å
Li ×4 at 0.1030 0.2500 0.7187
H ×8 at 0.6852 0.5638 0.0825
H ×8 at 0.6612 0.4739 0.2256
C ×4 at 0.4605 0.2500 0.4656
S ×4 at 0.7046 0.2500 0.3705
N ×4 at 0.2935 0.2500 0.5380
O ×8 at 0.6668 0.5828 0.1816
Volume 108.8 Å³ per formula unit, formation energy -8.68 eV per formula unit

### Cr5Te8
Space group P-3m1 (No. 164), 13 atoms in the conventional cell
Cell: a = 7.802 Å, c = 6.031 Å
Cr ×3 at 0.5000 0.5000 0.5000
Cr ×1 at 0.0000 0.0000 0.0000
Cr ×1 at 0.0000 0.0000 0.5000
Te ×2 at 0.6667 0.3333 0.7480
Te ×6 at 0.1685 0.3370 0.7523
Volume 317.9 Å³ per formula unit, formation energy -4.41 eV per formula unit

### Ba2SrCrO6
Space group Fm-3m (No. 225), 40 atoms in the conventional cell
Cell: a = 8.379 Å
Ba ×8 at 0.2500 0.7500 0.7500
Sr ×4 at 0.0000 0.5000 0.0000
Cr ×4 at 0.0000 0.5000 0.5000
O ×24 at 0.2189 0.0000 0.0000
Volume 147.1 Å³ per formula unit, formation energy -25.29 eV per formula unit
Same arrangement of atoms: CsRb2CoF6, Cs2RbAuF6, TbEu2GeO6, K2TlGaF6

-----

## Crystal structures (computed, ±0.05 eV per atom)

### K5Li3Ti8As8O40
Space group P1 (No. 1), 64 atoms in the conventional cell
Cell: a = 6.566 Å, b = 10.755 Å, c = 12.983 Å, α = 90.00 °, β = 89.81 °, γ = 89.47 °
K: neighbours 8 to 9 O at 2.59–3.49 Å
Li: neighbours 4 O at 1.91–2.35 Å
Ti: neighbours 6 O at 1.70–2.23 Å
As: neighbours 4 O at 1.66–1.70 Å
O: neighbours 0 to 1 As at 1.66–1.70 Å, 0 to 1 Li at 1.91–2.35 Å, 1 to 2 Ti at 1.70–2.23 Å, 0 to 2 K at 2.59–3.49 Å
____________

Answer.
## Crystal structures (computed, ±0.05 eV per atom)